'''
**Calculated tautomeric equilibria (gas phase, 298.15 K, machine-learned potential, ±0.018 eV)**

| tautomer A | tautomer B | ΔH (A to B) (eV) | ΔG (A to B) (eV) | B at equilibrium (%) |
| --- | --- | --- | --- | --- |
| CS(=O)(=O)NC=C(N)O | CS(=O)(=O)NCC(N)=O | -0.786 | -0.802 | >99 |
| CS(=O)(=O)NCC(=N)O | CS(=O)(=O)NCC(N)=O | -0.540 | -0.546 | >99 |
'''

Write out the line further up that has "(eV)".

| tautomer A | tautomer B | ΔH (A to B) (eV) | ΔG (A to B) (eV) | B at equilibrium (%) |

posted August 02, 2020 07:34 PM
The only thing that interests corrupt politicians is remaining in power.As the title indicates, this post is not about Covid, as a medical issue. It is about Covid, a political issue, a psyop on the American people, and the latest weapon in the effort to remove President Trump from power. This latest edition follows the previous failed efforts: the Russia hoax and impeachment. Many of the people who were formerly in power have been removed, and this is their attempt to get it back. The main events of the Covid timeline are as follows:
Stage 1: Potus informed by the Intelligence Community, the CDC, The Who, and others that there was nothing to fear. He was advised not to institute travel bans, and to do nothing.
Stage 2: Inform Potus of a dire scenario using fake models predicting Covid deaths of over one million. This would be the compelling reason to lock down and eliminate employment and economic growth.
Stage 3: Deploy “controlled” Democrat governors to inflate the death count, such as the governors of New York and Michigan, that they must accept Covid patients in nursing homes. Generating alarm with projections about conditions in hospitals, care, and supplies. In April, we were told by the media that hospitals were being overwhelmed with Covid patients. But eye witnesses were reporting and filming on camera empty hospital waiting rooms.
Stage 4: Push testing to spike the number of cases, which were then broadcast daily by the fake media. More testing would create more test positives which would fuel hysterical reporting of a crisis getting worse. Decreases in death rates were to be ignored and go unreported. The deliberate miscounting of positive test results, changing tests negative to tests positive, reporting deaths “with Covid” as Covid deaths, and non Covid death as Covid deaths, fake contact tracing, counting everyone a person comes into contact with as a test positive, without testing. Including people who made appointments to be tested but canceled also counted as test positive. All designed to inflate the case numbers.
Stage 5: Censor and silence any opposing views, I.e., Dr. Gold, Dr Immanuel., et al. Twitter accounts being suspended, YouTube censoring of videos opposing the official narrative.
An additional action was to deploy the BLM narrative, which is done by Democrats every four years to create the illusion of racial injustice, create division, and raise money for the Democratic Party. BLM plus Covid would be used to divert attention away from Joe Biden and Barisma, and to justify lockdowns.
All of this benefits Democrats in November as follows:
1. Increases unemployment rates exponentially.
2. Damages the economy.
3. Protects Biden from having to appear in public, and limits the exposure of his mental status.
4. Protects Biden by exposing his quid pro quo with Ukraine and removing the story from the news cycle.
5. Removing Biden from the debates, using Covid as an excuse.
6. Do away with Trump rallies, which energize Trump voters.
7. Remove people’s ability to gather, in order to divide and isolate. Social distancing selectively being employed. Exceptions being protests & riots, John Lewis's funeral.
8. Remove the ability to find inner resources in a time of need by closing churches.
9. Push mail-in-voting as “safe” and therefore get around NSA security measures.
10. Push state bailouts, i.e., CA and NY, and a list of Democrat items (Pelosi did this with the Cares Act bill.)
11. Increase the national debt, thereby restoring China’s leverage over the U.S.
The last four are targeted to the U.S. citizenry.
1. Test the conditional limits of public docility, i.e., obedience.
2. Test the conditional limits of the public’s resistance.
3. Test the conditional limits of Governor and mayor authority.
4. Test the conditional limits of social media censorship.
Qanon July 31, 2020 America Is Witnessing a Brazen Power Grab brazen-power-grab/